
I had a lot of fun today at the Drawing On And On event and show today. Hopefully this will help jumpstart my drawing practice. I felt ok about my drawings and I really liked what some of the other artists produced.

Critical Dialogue

Each time I go to a critique at the MFA program at Moore, I leave feeling so full. I am reminded time and again the value of the bond forged in the crucible of grad school and the power of shared experience. The relationships are not based on what any one of us brings to the table, but rather on the collective understanding of what it means to be in the place that we are. Together, there to aid, support, and even commiserate sometimes.
I think one of the most valuable forms of support is putting in the effort to have real critical dialogue. Not the dismissive or flat responses that is the unfortunate status quo in an average conversation. Rather, deep, meaningful questions preceded by careful observation with the goal of unpacking meaning and experience beyond the surface.

Found Identity

One part of my thesis brings up a digital world problem of other people having more control over your identity than you. Think about it, each image that is uploaded with you in it tells a story about your identity, but it doesn’t have to be you that posted them. Friends or complete strangers that have snapped a shot of you can post and comment without your knowledge, and whatever that image says about you becomes a part of your digital identity. Since people tend to trust a third party’s description instead of someone describing themselves, these extraneous bits of identity are often taken as more legitimate than anything you could post yourself. This also means that interaction in the social media sphere is practically mandated if you want any say about your own identity. Each of us is in an uphill battle, fighting for control of our virtual selves, but its a battle that can only be perpetually fought, never won and often lost.
After thinking about this I decided to attempt to track down every image on Facebook that has me in it that I did not post. So far I have gathered 175 of these “found images”, and now I am taking those and reconstructing self portraits from groups of them. I don’t think its possible to retake my virtual identity, but at the very least I want to know how I am presented.

Found Image Self-Portrait

The Business of Distraction

“Google, as the supplier of the Web’s principal navigational tools, also shapes our relationship with the content that it serves up so efficiently and in such profusion. The intellectual technologies it has pioneered promote the speedy, superficial skimming of information and discourage andy deep, prolonged engagement with a single argument, idea, or narrative. ‘Our goal,’ says Irene Au, ‘is to get users in and our really quickly. All our design decisions are based on that strategy.’ Google’s profits are tied directly to the velocity of people’s information intake. The faster we surf across the surface of the Web – the more links we click and pages we view – the more opportunities Google gains to collect information about us and to feed us advertisements. Its advertising system moreover, is explicitly designed to figure out which messages are most likely to grab our attention and then to place those message in our field of view. Every click we make on the Web marks a break in our concentration, a bottom-up disruption of our attention – and it’s in Google’s economic interest to make sure we click as often as possible. The last thing the company wants is to encourage leisurely reading or slow, concentrated thought. Google is, quite literally, in the business of distraction.” The Shallows, 156

This quote from The Shallows sums up one critical part of what my written thesis and my work is really about. The Internet cannot be viewed as a neutral force because it is being used and shaped by entities that have only their own goals in mind. Were this to be all I focused on, I could see some kind of pitchfork and torches moment where I urge everyone to rip out their wi-fi routers and ethernet cables. But instead, I see this as much more of a public service announcement. The Internet is already engrained in our society, and barring anything unforeseeable, there is no going back, and the truth is that its high points are a continual benefit to the world. So, surf with caution. Browse with a grain of salt. Click deliberately. And take a moment to pause and take in your surroundings, even if they are digital. Your brain will thank you.

Speaking of Distractions
Sometimes I think best after I have been sufficiently distracted from the task at hand. That can take the form of a game (Carcassonne, Kingdom Builder, Survive!…) or a tv show/movie, but tonight it was baking. I enjoy cooking immensely, and most nights I cook for my wife and I. However, I’m not much of a baker, so this afternoon I expanded my horizons a bit and made a Vanilla Pecan Danish Puff Pastry. I must say, I’m pretty proud of myself.

Thesis Preface & Intro 4/4/12

Here is my preface and Introduction for my thesis as they stand right now. 

            I want to start by giving you some inside information as to why I find it important to be asking questions of technology. There could be a general concern for how people embrace the growing world of technology, or a simple fascination with how the virtual world is beginning to shape individuals’ psyches. But my interest lies on a much more personal level. I am part of the Millennial Generation. This generation is defined by being the first digital natives. They grew up with regular computer access. The World Wide Web hit mainstream and quickly became ordinary in daily lives. Digital technology became more present and accessible, bringing to life the science fiction of cell phones in everyone’s pockets and similar gadgets from forward looking novels. However, despite my date of birth placing me well within that definition, my siblings were a part of the previous generation, Generation X.  This generation was formed in entirely different circumstances. In relation to the digital technologies that so impacted the Millennials, Generations X’ers were introduced to its possibilities and promises, but did not witness it pervasiveness. Generation X saw the signs of the great transition from analog to digital, but remained rooted in the analog.

            There was a generational divide between siblings in my house that I believe in some respects gave me a unique perspective. My family would be classified as “late adopters”. They were not anti-technology or luddites in any way, their frame of reference was simply the physical world. That was their comfort zone. I can remember having a computer in the house when I was fairly young, but it was tucked away in the attic, out of sight, out of mind. Our first connection to the Internet frontier came in the early 2000’s during my high school career. I got my first cell phone in 2004, and it was the free one that came with the plan. The first time I used a digital camera was in 2005. I never owned (nor much played) a gaming console until 2007 when I was in college. All of this could mean almost nothing. There are plenty of other people with similar stories, but for me it allows me to start looking at the philosophical questions that have come about through this massive shift in frame of reference. I grew up in a home that was most comfortable in an analog world. I now live and work in the midst of the current society of digital connectivity. So, my research, the questions I ask and the work I make are not simply academic in nature. Essentially I am asking how to best exist in a world that is hurtling towards virtual existence.

            Changes in technology have an immense power to change us as people. Let me be clear, we do not set out to change ourselves through the tools we produce, rather our goal is often simply to find a better way of performing a given task. But each new technology in turn manufactures new ways of going through life, and the resulting behavioral shifts have a deeper impact on our identities than we could ever foresee.  In this paper I will address the question, “Does technology cause a shift in how we perceive our relationships and ourselves?” Then I will discuss two implications of that shift in depth in a kind of cost-benefit analysis of our current technology situation. It is within these two areas that my visual work is situated, asking the questions that I feel are being glazed over, ignored, or even covered up for the sake of advancement. However, I am not anti-technology; I am skeptical of all the marketing of shiny new things without being willing to ask difficult questions about how using them will change us. My conclusion is an ambiguous one. There are clear global and individual benefits to a life filled with technologies, but on the other hand, those things exert an unrelenting tug towards becoming something I do not want to become.

… There are about 24 more pages right now and I’m still going strong. Wish me luck. 
And don’t tell me about spelling/grammatical errors. 

# Tautomers, computed (gas phase, 298.15 K, ±0.17 to 0.8 kcal/mol)

| tautomer A | tautomer B | ΔH (A to B) (kcal/mol) | ΔG (A to B) (kcal/mol) |
| --- | --- | --- | --- |
| C=C(O)N(C)Cc1ccncc1 | CC(=O)N(C)Cc1ccncc1 | -24.0 | -24.9 |
| CN1C(OCC2CCC2)CCC1[Si](C)(C)CC(=N)O | CN1C(OCC2CCC2)CCC1[Si](C)(C)CC(N)=O | -17.0 | -16.3 |
| CN1C(OCC2CCC2)CCC1[Si](C)(C)C=C(N)O | CN1C(OCC2CCC2)CCC1[Si](C)(C)CC(N)=O | -21.9 | -21.7 |
| CC=O (acetaldehyde) | C=CO (vinyl alcohol) | 9.7 | 10.2 |
| CC(C)(C)CC=CC=[N+]([O-])O | CC(C)(C)CC=CC[N+](=O)[O-] | -6.4 | -6.4 |
| CSCC=S | CSC=CS | -1.8 | -2.1 |
| CSNC(O)=NCCl | CSNC(=O)NCCl | -17.7 | -17.8 |
| CSN=C(O)NCCl | CSNC(=O)NCCl | -13.8 | -13.9 |
| C=C(O)OC(C)(C)CCC | CCCC(C)(C)OC(C)=O | -27.8 | -28.8 |
| COC(=O)C1C=C(O)N(C=O)CC1 | COC(=O)C1CCN(C=O)C(=O)C1 | -14.3 | -15.1 |
| COC(O)=C1CCN(C=O)C(=O)C1 | COC(=O)C1CCN(C=O)C(=O)C1 | -26.6 | -26.4 |
| COC(O)=C1C=C(O)N(C=O)CC1 | COC(=O)C1CCN(C=O)C(=O)C1 | -37.2 | -37.5 |

Memory and Technology

A book I’m reading for thesis says that the “Internet is a technology of forgetfulness”. That sounds counterintuitive at first. Everything that can be archived, is, ensuring that nothing will be forgotten (as long as compatibility holds out, but that’s another issue). But with that as such a reassurance, I have no motivation to remember anything, ever. If Facebook didn’t remind us of our friend’s birthdays, would you still remember them? There are almost no questions that can’t be answered with a few taps on the keyboard, but what does that do to us as people? It separates us from any ownership of knowledge, of the stuff it takes to live life. We constantly rely on this external force to remember for us, and eventually it will come to the point where we forget how to be people and how to merely exist.

Anyway, I’ve been working pretty intensely back and forth on my written and visual thesis. I have found that they are informing one another in a really beneficial way, to the point that I think I’ll need to continue doing some reading and writing in future work.

These are two different versions of an image that I"m currently working on. They are created by combining an image from every single one of my Facebook friends’ profiles. I wanted to make it after thinking about identity, information overload, and the ambiguity vs. specificity that is at play online. It was a surprise (and a happy one) that a reasonably specific form was created. I was expecting a blur, but instead I got a new figure, that if they actually existed I think they would be recognizable.
Right now on my written thesis I’m working on filling out my section on Google as the “dialectical good evil”(Christian Fuchs, Google Capitalism). There are an awful lot of things at play, but when looking at the situation from one step back, we have to ask whether Google is actually holding to its slogan “Don’t be Evil”, or if its exploitation of the “audience commodity” reveals its true colors as just another money grubbing global corporation. You’ll have to actually read my thesis to find out more.

Thesis Mind Map & Translation

Here is my starting point for organizing my written thesis. Good luck trying to make sense of it all, but to me it actually helped to write out all the stuff that was trapped in my brain and to organize it on paper in relation to all the other stuff I’m thinking over. I’m excited about the directions my research and work are taking me.

A Mind Map is a terrible thing to waste
A Mind Map is a Terrible Thing to Waste

And believe it or not, all that turned into this:

Identity and Connective Technology
Table of Contents

1. Preface
2. Introductions
3. Colors that end with “urple”
            Technology Natives are Beating their War Drums
            How Technology is Reshaping our Brains (literally)

            Socrates Hates Calculators
            Why This is Different & the Same as Before & Why That Does not Matter
4. The answer is 42, now what?
            The Internet is a Commi!
                        Google as the “Dialectical Good Evil”

                        The Hyperlink Paradox           
                        “F” Reading

                        All Hail the Hive
                        Reorganizing is the New Innovating: the death of just about everything

           Identity Disorder
                        Centripetal and Centrifugal
                        Web 2.0 Gone Wild
                        Life is like a…
                        Blindly laying offerings on the altar of technology
That’s the current table of Contents for my written thesis. I’m sure it will change as I go along, but I got excited when I realized that if I were to pick up a book at the library and look at this table of contents, I would probably keep reading. I’m thinking that might be a good sign.

Open Studio Tonight; 1st Year Review

If you happen to be in Philly tonight around 5, come and stop by Moore (its next to the Academy of Natural Sciences and the Franklin Institute). Ben and the four other graduate students are hosting an Open Studio, which means you can go in and look at what they’ve been working on this summer. They’re on the 5th floor- once you get cleared by security they should be able to point you to the elevators.

Before the Open Studio, the first-year graduate students in studio art are being reviewed by several artists/professors, including the artist/Graduate Program Manager Paul Hubbard (official site). This is the ‘qualifying review’ that takes place now that the first semester is complete. It is in preparation for the important mid-program review that will happen next summer, when students will be evaluated on their work and whether or not they are creating art at a level worthy of an MFA degree.

[calculated results, not part of this piece]
____________
Bonds broken and formed, calculated (gas phase, 298.15 K, bond dissociation enthalpies in kJ/mol, ±2 kJ/mol)

COC=CCC(=O)OC + [H][H] → COC(=O)CC=CO + C; broken O-C in COC=CCC(=O)OC 253.1, H-H in [H][H] 435.4; formed O-H in COC(=O)CC=CO 350.2, C-H in C 438.0; ΔH 688.5 - 788.2 = -99.7 kJ/mol

COC=CCC(C)C + OO → O + COC(O)=CCC(C)C; broken H-C in COC=CCC(C)C 457.5, O-O in OO 209.5; formed H-O in O 496.4, C-O in COC(O)=CCC(C)C 468.6; ΔH 667.0 - 965.0 = -298.0 kJ/mol

COC=CCC(N)=O + Cl → NC(=O)Cl + CC=COC; broken C-C in COC=CCC(N)=O 304.0, Cl-H in Cl 431.1; formed C-Cl in NC(=O)Cl 353.2, C-H in CC=COC 361.5; ΔH 735.1 - 714.7 = 20.4 kJ/mol

COC=CCCC#N + BrBr → N#CCBr + COC=CCBr; broken C-C in COC=CCCC#N 287.1, Br-Br in BrBr 192.5; formed C-Br in N#CCBr 242.7, C-Br in COC=CCBr 236.4; ΔH 479.6 - 479.1 = 0.5 kJ/mol

COC=CCOC(C)=O + [H][H] → C=CCOC(C)=O + CO; broken C-O in COC=CCOC(C)=O 426.4, H-H in [H][H] 435.4; formed C-H in C=CCOC(C)=O 465.6, O-H in CO 438.1; ΔH 861.8 - 903.7 = -41.9 kJ/mol

COC=CCS(C)(=O)=O + CCl → CCS(C)(=O)=O + COC=CCl; broken C-C in COC=CCS(C)(=O)=O 444.1, C-Cl in CCl 349.7; formed C-C in CCS(C)(=O)=O 390.5, C-Cl in COC=CCl 391.3; ΔH 793.8 - 781.8 = 12.0 kJ/mol
____________
The piece goes on here.

Tomorrow Ben will bring his work home and set up a space for himself in the loft, which will be his studio until next July. At that time, he will go to Ireland for a four-week residency at Burren College of Art.

But for now, Ben will have a break until the weekend classes begin in September!

[simulation data, not part of this text]
/*
Calculated bond dissociation enthalpies of O=C(NCF)c1cccc(S)c1 (isolated molecules, 298.15 K, ±0.5 kcal/mol)

{"bond": "C-N", "radicals_formed": "O=[C]c1cccc(S)c1 + [NH]CF", "bond_dissociation_enthalpy_kcal_per_mol": 93.0}
{"bond": "C-N", "radicals_formed": "[NH]C(=O)c1cccc(S)c1 + [CH2]F", "bond_dissociation_enthalpy_kcal_per_mol": 97.2}
{"bond": "C-F", "radicals_formed": "[CH2]NC(=O)c1cccc(S)c1 + [F] (fluorine atom)", "bond_dissociation_enthalpy_kcal_per_mol": 106.4}
{"bond": "C-C", "radicals_formed": "O=[C]NCF + Sc1c[c]ccc1", "bond_dissociation_enthalpy_kcal_per_mol": 99.4}
{"bond": "C-S", "radicals_formed": "O=C(NCF)c1c[c]ccc1 + [SH] (sulfanyl radical)", "bond_dissociation_enthalpy_kcal_per_mol": 85.9}
{"bond": "N-H", "radicals_formed": "O=C([N]CF)c1cccc(S)c1 + [H] (hydrogen atom)", "bond_dissociation_enthalpy_kcal_per_mol": 106.0}
{"bond": "C-H", "radicals_formed": "O=C(N[CH]F)c1cccc(S)c1 + [H] (hydrogen atom)", "bond_dissociation_enthalpy_kcal_per_mol": 96.4}
{"bond": "C-H", "radicals_formed": "O=C(NCF)c1[c]ccc(S)c1 + [H] (hydrogen atom)", "bond_dissociation_enthalpy_kcal_per_mol": 109.3}
{"bond": "C-H", "radicals_formed": "O=C(NCF)c1c[c]cc(S)c1 + [H] (hydrogen atom)", "bond_dissociation_enthalpy_kcal_per_mol": 113.0}
{"bond": "C-H", "radicals_formed": "O=C(NCF)c1cc[c]c(S)c1 + [H] (hydrogen atom)", "bond_dissociation_enthalpy_kcal_per_mol": 113.3}
{"bond": "S-H", "radicals_formed": "O=C(NCF)c1cccc([S])c1 + [H] (hydrogen atom)", "bond_dissociation_enthalpy_kcal_per_mol": 81.4}
{"bond": "C-H", "radicals_formed": "O=C(NCF)c1[c]c(S)ccc1 + [H] (hydrogen atom)", "bond_dissociation_enthalpy_kcal_per_mol": 109.3}

* * *

## Tautomeric equilibria, calculated (isolated molecules, 298.15 K, from a machine-learned potential, ±0.5 kcal/mol)

tautomer A: tautomer B, ΔH (A to B) (kcal/mol), ΔG (A to B) (kcal/mol), B at equilibrium (%)
C[Si](C)(C)C1CCC1=O: C[Si](C)(C)C1=C(O)CC1, 14.0, 14.0, <1
C[Si](C)(C)C1CCC1=O: C[Si](C)(C)C1CC=C1O, 17.3, 17.2, <1
Cc1ccc(C2CCC2=O)cc1: Cc1ccc(C2CC=C2O)cc1, 14.3, 14.2, <1
Cc1ccc(C2CCC2=O)cc1: Cc1ccc(C2=C(O)CC2)cc1, 9.3, 9.1, <1

* * *

Computed bond dissociation enthalpies of O=CC=COCCCl (isolated molecules, 298.15 K, ±0.5 kcal/mol):

bond  radicals formed         bond dissociation enthalpy (kcal/mol)
C-O   [O]C=CC=O + [CH2]CCl    67.1
C-Cl  [CH2]COC=CC=O + [Cl]    83.8
C-C   [CH2]OC=CC=O + [CH2]Cl  87.3
C-H   O=[C]C=COCCCl + [H]     89.7
C-H   O=CC=CO[CH]CCl + [H]    96.4
C-H   O=CC=COC[CH]Cl + [H]    98.3
C-C   [CH]=O + [CH]=COCCCl    100.7
C-O   [CH]=CC=O + [O]CCCl     103.7
C-H   O=CC=[C]OCCCl + [H]     111.0
C-H   O=C[C]=COCCCl + [H]     114.1
*/

[by] melissa
praise God who holds in his hand our life and all our ways